Long before the forces of civilization and modernism compelled us to abandon the old practices of our ancestors, humans were but wild animals who thrived on nature. As far as we explore the pages of history and go back in time, we find ourselves exploring lifestyles that were attuned to the bounties of nature.
Today, humans struggle against the forces of climate change, which are quickly depriving us of clean water and air resources, compelling us to limit our time spent in the artificial indoor environments that we have created.
While we could never argue that progress is a good thing, there are also drawbacks of evolution and civilization that have now become more evident than ever. As humans were designed to thrive in the wild, it is important to study the way of our ancestors to help us feel more attuned to Mother Nature.
Our artificial lives of today can often make us unhappy, sick and unhealthy. Luckily there are ways we can adopt to break free from these vicious cycles and feel our wild selves again. This requires a conscious effort to change or adapting some of our current habits towards strategies that allowed our ancestors to live a healthy and environmentally conscious lifestyle.
Here are some strategies we can adopt for more conscious and healthy lifestyle:
Getting our Nutrients
Essential nutrients formed a significant part of the ancient diets, but over the years the food processing and manufacturing industry has ridden our diets with harmful chemicals and substances, which have led to the birth of life-threatening diseases like cancer, diabetes, obesity, Alzheimer’s and more. In order to adopt a more conscious pattern of eating, it is important to eliminate all forms of sugar, packaged and processed foods.
It is time to replace our unhealthy carbs and trans fats with grains, fiber, and healthy fats, including the disease-fighting omega-3 fatty acids, which we can obtain from wild-caught fish, farm-fed animals and seeds. We must boost our diet with fresh fruits and vegetables, and munch on dried fruits and nuts instead of relying on only store-bought snacks that fill us with empty calories while offering no nutrition whatsoever.
Physical Training & Exercise
Before the advent of machinery and modern gadgets, humans relied on their physical abilities to walk, run, hunt and fight. Our modern-day lifestyle, amenities and convenience have promoted a vicious cycle of laziness and lethargy, rendering many of us incapable of getting out of our comfort zones. We need to recognize the importance of getting out of our comfort zones!
It is important to nurture and nourish our bodies and mind with a rigorous physical regimen of exercise, mindfulness and fitness that allows us to feel agile and strong. We can adopt any form of exercise that allows us to exhaust both our body and minds. For instance, dance, yoga, Tai Chi, or even workout sessions at the gym. This will help us ultimately feel stronger.
Sports are another excellent avenue to engage both the body and the mind be it tennis, football or any other sport. Those who like to reconnect with nature and feel the sun invigorating their muscles can go on mountain hikes, trail running and climbing.
Quality Sleep
Our ancestors would sleep for at least 9-10 hours from a 24-hour day, which allowed them to live longer, fight off chronic illnesses and feel stronger. However, modern-day lifestyles have promoted the prevalence of sleep deprivation. It is important for us to reset the clock, and make sure our bodies enjoy at least 8 hours of sleep a day.
Turning to Nature
It is important for us to turn to nature and form a connection that allows us to soothe and invigorate our senses. Nature is the cure for every physiological and psychological ailment, be it a short walk through the park, gardening endeavors, or a scenic trek through the wilderness. Nature allows us to boost the happy hormones in our body and feel more alive as it allows the tranquility and peace to listen to our own thoughts and the voices within.
Practicing Mindfulness
+++
# Computed conformers (gas phase, atoms numbered as in the SMILES, hydrogens last, from a machine-learned potential, ±0.1 kcal/mol)

## C[C@H]1CC[C@H](CN)[C@@H](S(=O)(=O)Nc2cccc(C(F)(F)F)n2)CC1

| conformer | shape | ΔE (kcal/mol) |
| --- | --- | --- |
| 1 | C4-C5-C6-N7 -78°; C5-C6-N7-H36 67°; C5-C8-S9-O10 164°; C8-S9-N12-C13 145°; S9-N12-C13-C14 43°; hydrogen bond N12-H···N7 1.92 Å | 0.00 |
| 2 | C4-C5-C6-N7 -69°; C5-C6-N7-H36 -73°; C5-C8-S9-O10 -71°; C8-S9-N12-C13 66°; S9-N12-C13-C14 54° | 0.77 |
| 3 | C4-C5-C6-N7 53°; C5-C6-N7-H36 60°; C5-C8-S9-O10 51°; C8-S9-N12-C13 -49°; S9-N12-C13-C14 -55° | 1.76 |
| 4 | C4-C5-C6-N7 60°; C5-C6-N7-H36 -64°; C5-C8-S9-O10 47°; C8-S9-N12-C13 -82°; S9-N12-C13-C14 -143° | 1.92 |
| 5 | C4-C5-C6-N7 -69°; C5-C6-N7-H36 -173°; C5-C8-S9-O10 167°; C8-S9-N12-C13 156°; S9-N12-C13-C14 39°; hydrogen bond N12-H···N7 1.81 Å | 2.98 |

## C[C@H]1CC[C@@H](CN)[C@H](S(=O)(=O)Nc2cccc(C(F)(F)F)n2)CC1

| conformer | shape | ΔE (kcal/mol) |
| --- | --- | --- |
| 1 | C4-C5-C6-N7 -57°; C5-C6-N7-H36 -64°; C5-C8-S9-O10 -61°; C8-S9-N12-C13 49°; S9-N12-C13-C14 46° | 0.00 |
| 2 | C4-C5-C6-N7 -54°; C5-C6-N7-H36 -166°; C5-C8-S9-O10 -176°; C8-S9-N12-C13 -70°; S9-N12-C13-C14 -53° | 0.41 |
| 3 | C4-C5-C6-N7 63°; C5-C6-N7-H36 168°; C5-C8-S9-O10 59°; C8-S9-N12-C13 -54°; S9-N12-C13-C14 -42° | 0.55 |
| 4 | C4-C5-C6-N7 -173°; C5-C6-N7-H36 55°; C5-C8-S9-O10 -72°; C8-S9-N12-C13 -79°; S9-N12-C13-C14 -147° | 2.02 |
| 5 | C4-C5-C6-N7 -167°; C5-C6-N7-H36 63°; C5-C8-S9-O10 -175°; C8-S9-N12-C13 -102°; S9-N12-C13-C14 -135° | 2.63 |

## C[C@H]1CC[C@@H](CN)[C@@H](S(=O)(=O)Nc2cccc(C(F)(F)F)n2)CC1

| conformer | shape | ΔE (kcal/mol) |
| --- | --- | --- |
| 1 | C4-C5-C6-N7 52°; C5-C6-N7-H36 174°; C5-C8-S9-O10 180°; C8-S9-N12-C13 -70°; S9-N12-C13-C14 -53°; hydrogen bond N12-H···N7 1.82 Å | 0.00 |
| 2 | C4-C5-C6-N7 61°; C5-C6-N7-H36 171°; C5-C8-S9-O10 172°; C8-S9-N12-C13 -172°; S9-N12-C13-C14 30°; hydrogen bond N12-H···N7 1.81 Å | 2.40 |
| 3 | C4-C5-C6-N7 -155°; C5-C6-N7-H36 122°; C5-C8-S9-O10 -160°; C8-S9-N12-C13 -145°; S9-N12-C13-C14 39°; hydrogen bond N12-H···N7 1.96 Å | 3.53 |
| 4 | C4-C5-C6-N7 -49°; C5-C6-N7-H36 -65°; C5-C8-S9-O10 88°; C8-S9-N12-C13 -75°; S9-N12-C13-C14 -46° | 3.55 |
| 5 | C4-C5-C6-N7 -173°; C5-C6-N7-H36 56°; C5-C8-S9-O10 44°; C8-S9-N12-C13 -85°; S9-N12-C13-C14 -134° | 4.89 |

## C[C@H]1CC[C@H](CN)[C@@H]1N(C)C

| conformer | shape | ΔE (kcal/mol) |
| --- | --- | --- |
| 1 | C4-C5-C6-N7 67°; C5-C6-N7-H23 -70°; C5-C8-N9-C10 -175° | 0.00 |
| 2 | C4-C5-C6-N7 179°; C5-C6-N7-H23 -172°; C5-C8-N9-C10 167° | 0.05 |
| 3 | C4-C5-C6-N7 -68°; C5-C6-N7-H23 170°; C5-C8-N9-C10 -173° | 0.13 |
| 4 | C4-C5-C6-N7 -180°; C5-C6-N7-H23 -57°; C5-C8-N9-C10 167° | 0.48 |
| 5 | C4-C5-C6-N7 66°; C5-C6-N7-H23 -67°; C5-C8-N9-C10 166° | 1.86 |

## C[C@H]1CC[C@@H](CN)[C@H]1N(C)C

| conformer | shape | ΔE (kcal/mol) |
| --- | --- | --- |
| 1 | C4-C5-C6-N7 -71°; C5-C6-N7-H23 63°; C5-C8-N9-C10 175° | 0.00 |
| 2 | C4-C5-C6-N7 67°; C5-C6-N7-H23 71°; C5-C8-N9-C10 175° | 0.24 |
| 3 | C4-C5-C6-N7 -180°; C5-C6-N7-H23 170°; C5-C8-N9-C10 69° | 1.05 |
| 4 | C4-C5-C6-N7 167°; C5-C6-N7-H23 -45°; C5-C8-N9-C10 -57°; hydrogen bond N7-H···N9 2.30 Å | 1.13 |

## C[C@H]1CC[C@@H](CN)[C@@H]1N(C)C

| conformer | shape | ΔE (kcal/mol) |
| --- | --- | --- |
| 1 | C4-C5-C6-N7 -166°; C5-C6-N7-H23 -57°; C5-C8-N9-C10 -76°; hydrogen bond N7-H···N9 2.27 Å | 0.00 |
| 2 | C4-C5-C6-N7 -66°; C5-C6-N7-H23 -65°; C5-C8-N9-C10 -171° | 0.22 |
+++
It is important to be more aware and mindful of our surroundings. The exhausting every-day routine of modern-day life has compelled us to run after one thing or the other, be it a new fashion trend, an important project at work, or a social event we have been dying to attend.
The traditions of mindfulness seem to be lost to us, but we can reconnect with the ways of our ancestors by making a conscious effort to add beauty to our lives and our surroundings. Meditation is an excellent way to boost our awareness and feel more connected to ourselves and our environment.
Eliminate the Stress
Stress is the major culprit behind many of our physical, mental and emotional afflictions. It is the destroyer of our peace and serenity, and it must be eliminated to allow us to grow and thrive as our ancestors did. We must make conscious efforts to eliminate stress and invite happiness into our lives. The pattern is simple. Stress-busting requires essential nutrients, exercise, nature and mindfulness, which would allow us to feel fulfilled and rewarded.